Request.
How many lines below contain "ScHCl"?

Material.
# Crystal structures (calculated, from a machine-learned potential, ±3 kJ/mol per atom)

AuCl
Space group P2_1 (No. 4), 4 atoms in the conventional cell
Cell: a = 4.481 Å, b = 3.471 Å, c = 5.895 Å, β = 103.52 °
Au ×2 at 0.1543 0.7573 0.1831
Cl ×2 at 0.3112 0.2429 0.7014
Volume 44.6 Å³ per formula unit, formation energy 0 kJ/mol

---

CsAuCl4
Space group C2/c (No. 15), 24 atoms in the conventional cell
Cell: a = 12.489 Å, b = 6.052 Å, c = 9.906 Å, β = 102.83 °
Cs ×4 at 0.0000 0.7244 0.7500
Au ×4 at 0.7500 0.2500 0.5000
Cl ×8 at 0.5642 0.2736 0.4273
Cl ×8 at 0.7285 0.9627 0.6417
Volume 182.5 Å³ per formula unit, formation energy −641 kJ/mol

---

Cs2GaAuCl6
Space group Fm-3m (No. 225), 40 atoms in the conventional cell
Cell: a = 10.152 Å
Cs ×8 at 0.2500 0.7500 0.7500
Ga ×4 at 0.0000 0.5000 0.0000
Au ×4 at 0.0000 0.0000 0.0000
Cl ×24 at 0.7337 0.0000 0.0000
Volume 261.6 Å³ per formula unit, formation energy −1433 kJ/mol
Same arrangement of atoms: Ba2PrVO6, Cs2LiYCl6, Ba2ZnReO6, K2CoHgF6

---

Cs2InAuCl6
Space group Fm-3m (No. 225), 40 atoms in the conventional cell
Cell: a = 10.386 Å
Cs ×8 at 0.2500 0.7500 0.2500
In ×4 at 0.5000 0.0000 0.5000
Au ×4 at 0.5000 0.5000 0.5000
Cl ×24 at 0.2412 0.5000 0.5000
Volume 280.1 Å³ per formula unit, formation energy −1456 kJ/mol
Same arrangement of atoms: Pb2FeTaO6, Ba2YbRuO6, Cs2NaGdCl6, Sr2CoBiO6

-----

## Relaxed crystal structure (computed, ±0.03 eV/atom)

YbClO
Space group R-3m (No. 166), 18 atoms in the conventional cell
Cell: a = 3.714 Å, c = 27.730 Å
Yb ×6 at 0.3333 0.6667 0.2826
Cl ×6 at 0.6667 0.3333 0.2212
O ×6 at 0.6667 0.3333 0.0301
Volume 55.2 Å³ per formula unit, formation energy -3.243 eV/atom
Same arrangement of atoms: LuHCl, ScHCl, HfNCl, ErHCl

Reply.
1